The award to Dr. Jennifer Doudna was presented on March 24, at a special ceremony in France. Dr. Doudna is a professor in the department of molecular and cell biology at the University of California, Berkeley. She also works as an investigator at the Howard Hughes Medical Institute.
CRISPR is an acronym for “Clustered regularly-interspaced short palindromic repeats.” It is a new genome editing tool which is transforming the field of biology. CRISPR acts like molecular scissors and it allows scientists to modify an organism’s DNA. CRISPR is based on a naturally-occurring defense mechanism found in a wide range of bacteria.
CRISPR is an aspect of a bacterium’s immune system. Here, parts of viruses that infect bacteria are retained within the bacterial genome so that bacterium can recognize and defend itself against such viruses in the future. CRISPRs are found in approximately 40 percent of sequenced bacteria genomes; and these form the basis of the new technology.
Dr. Doudna found that by using a protein called Cas9, the CRISPR approach couldbe simplified. Cas9 is an enzyme specialized for cutting DNA. With the technique, a Cas9 protein and appropriate guide RNAs can be delivered into a human cell; here, the genome can be cut at any desired location.
The potentials with the technology range from treating and curing rare genetic diseases to agricultural advances through the modification of food. The technology does carry some ethical concerns, such as germline editing. Here it could be possible to create a ‘designer baby’, through ensuring the baby has certain genetic traits. Such research is currently prohibited in the U.S. and Europe.
Conformers, calculated (isolated molecules, atoms numbered as in the SMILES, hydrogens last, from a machine-learned potential, ±0.4 kJ/mol)

**CC(=O)CCOCc1ccc(C(F)(F)F)cc1**

conformer: shape | relative energy (kJ/mol)
1: C1-C2-C4-C5 156°; C2-C4-C5-O6 -69°; C4-C5-O6-C7 -179°; C5-O6-C7-C8 -72°; O6-C7-C8-C9 158° | 0.0
2: C1-C2-C4-C5 158°; C2-C4-C5-O6 -84°; C4-C5-O6-C7 74°; C5-O6-C7-C8 -92°; O6-C7-C8-C9 149° | 0.1
3: C1-C2-C4-C5 -114°; C2-C4-C5-O6 63°; C4-C5-O6-C7 -175°; C5-O6-C7-C8 -70°; O6-C7-C8-C9 -47° | 3.6
4: C1-C2-C4-C5 -175°; C2-C4-C5-O6 -177°; C4-C5-O6-C7 -178°; C5-O6-C7-C8 71°; O6-C7-C8-C9 -129° | 4.5
5: C1-C2-C4-C5 -177°; C2-C4-C5-O6 -177°; C4-C5-O6-C7 -179°; C5-O6-C7-C8 -177°; O6-C7-C8-C9 -166° | 5.2

**CC(=O)CCOCc1ccc(C)cc1**

1: C1-C2-C4-C5 -110°; C2-C4-C5-O6 61°; C4-C5-O6-C7 -174°; C5-O6-C7-C8 68°; O6-C7-C8-C9 39° | 0.0
2: C1-C2-C4-C5 108°; C2-C4-C5-O6 -62°; C4-C5-O6-C7 177°; C5-O6-C7-C8 67°; O6-C7-C8-C9 55° | 0.7
3: C1-C2-C4-C5 47°; C2-C4-C5-O6 61°; C4-C5-O6-C7 -175°; C5-O6-C7-C8 73°; O6-C7-C8-C9 62° | 1.4
4: C1-C2-C4-C5 173°; C2-C4-C5-O6 179°; C4-C5-O6-C7 180°; C5-O6-C7-C8 -67°; O6-C7-C8-C9 126° | 2.2
5: C1-C2-C4-C5 175°; C2-C4-C5-O6 179°; C4-C5-O6-C7 178°; C5-O6-C7-C8 -68°; O6-C7-C8-C9 127° | 2.3

**CC(=O)CCOCc1ccncc1**

1: C1-C2-C4-C5 122°; C2-C4-C5-O6 -60°; C4-C5-O6-C7 178°; C5-O6-C7-C8 -72°; O6-C7-C8-C9 -23° | 0.0
2: C1-C2-C4-C5 -177°; C2-C4-C5-O6 -178°; C4-C5-O6-C7 -180°; C5-O6-C7-C8 -177°; O6-C7-C8-C9 9° | 3.3
3: C1-C2-C4-C5 -112°; C2-C4-C5-O6 60°; C4-C5-O6-C7 -179°; C5-O6-C7-C8 171°; O6-C7-C8-C9 -39° | 3.4
4: C1-C2-C4-C5 173°; C2-C4-C5-O6 179°; C4-C5-O6-C7 180°; C5-O6-C7-C8 -70°; O6-C7-C8-C9 -46° | 3.6
5: C1-C2-C4-C5 -49°; C2-C4-C5-O6 -61°; C4-C5-O6-C7 178°; C5-O6-C7-C8 -72°; O6-C7-C8-C9 123° | 5.0

**CC(=O)COCC(C)=O**

1: C1-C2-C4-O5 3°; C2-C4-O5-C6 -179°; C4-O5-C6-C7 179°; O5-C6-C7-C8 -3° | 0.0
2: C1-C2-C4-O5 179°; C2-C4-O5-C6 -75°; C4-O5-C6-C7 157°; O5-C6-C7-C8 -25° | 0.4
3: C1-C2-C4-O5 179°; C2-C4-O5-C6 76°; C4-O5-C6-C7 -163°; O5-C6-C7-C8 24° | 0.5
4: C1-C2-C4-O5 171°; C2-C4-O5-C6 73°; C4-O5-C6-C7 74°; O5-C6-C7-C8 172° | 2.0
5: C1-C2-C4-O5 174°; C2-C4-O5-C6 73°; C4-O5-C6-C7 73°; O5-C6-C7-C8 174° | 2.1

**CC(=O)COCC(C)C**

1: C1-C2-C4-O5 -4°; C2-C4-O5-C6 177°; C4-O5-C6-C7 -180°; O5-C6-C7-C8 60° | 0.0
2: C1-C2-C4-O5 -11°; C2-C4-O5-C6 176°; C4-O5-C6-C7 179°; O5-C6-C7-C8 59° | 0.0
3: C1-C2-C4-O5 12°; C2-C4-O5-C6 -176°; C4-O5-C6-C7 -179°; O5-C6-C7-C8 64° | 1.3
4: C1-C2-C4-O5 30°; C2-C4-O5-C6 77°; C4-O5-C6-C7 -176°; O5-C6-C7-C8 -61° | 2.4
5: C1-C2-C4-O5 -177°; C2-C4-O5-C6 -76°; C4-O5-C6-C7 178°; O5-C6-C7-C8 175° | 4.5

**CC(=O)COCCO**

1: C1-C2-C4-O5 -175°; C2-C4-O5-C6 -98°; C4-O5-C6-C7 70°; O5-C6-C7-O8 60°; C6-C7-O8-H18 -69°; hydrogen bond O8-H···O3 2.00 Å | 0.0
2: C1-C2-C4-O5 10°; C2-C4-O5-C6 -179°; C4-O5-C6-C7 176°; O5-C6-C7-O8 -62°; C6-C7-O8-H18 54° | 1.8
3: C1-C2-C4-O5 -178°; C2-C4-O5-C6 -75°; C4-O5-C6-C7 -175°; O5-C6-C7-O8 60°; C6-C7-O8-H18 -53° | 3.4
4: C1-C2-C4-O5 -34°; C2-C4-O5-C6 -76°; C4-O5-C6-C7 -176°; O5-C6-C7-O8 61°; C6-C7-O8-H18 -52° | 3.7
5: C1-C2-C4-O5 -177°; C2-C4-O5-C6 -175°; C4-O5-C6-C7 174°; O5-C6-C7-O8 -60°; C6-C7-O8-H18 54° | 8.6


Computed tautomeric equilibria (isolated molecules, 298.15 K, ±0.5 kcal/mol):

tautomer A	tautomer B	ΔH (A to B) (kcal/mol)	ΔG (A to B) (kcal/mol)
CCC(=O)c1cccc(SC)c1	CC=C(O)c1cccc(SC)c1	11.5	11.0
Back to the text.
With the variant CRISPR-Cas9 technology, this has the potential to be used to repair mutations for key genetic diseases like sickle-cell anemia and other blood disorders. This is central to Dr. Doudna’s work and involves the introduction of the Cas9 protein and its guiding RNA into those affected cells to create the changes.
Interviewed by the website Bioscience Technology Dr. Doudna said her work with CRISPR will have the biggest impact. In the interview she charts her inspiration in becoming a scientist, from playing around with DNA double-helix models to her first use of an electron microscope.
With the microscope use, Jennifer Doudna said: “I was captivated by it – looked forward to going in every day. I was always thinking, ‘I’m going to uncover a mystery today!’”
Dr. Doudan is a remarkable scientist and good role model for women wishing to enter the scientific field. The prize is well deserved.